
As a short person with a short waist and about a 30DDD bust, I never seem to find a maxi dress that doesn't make me look all sorts of disproportionate. Is it the empire waist? Even the lower waists tend to cause my stomach to pop out like I'm pregnant even though I'm not.

Here's to looking like you're 16 when you're really 30!

Yeahno, I look like a boy with short hair; I have a very boyish face/body and don't identify as a boy so I don't need people looking at me that way, I've got enough self-esteem issues as it is.

## Relaxed crystal structure (computed, machine-learned potential, ±0.05 eV per atom)

SrCd2Sb2
Space group P-3m1 (No. 164), 5 atoms in the conventional cell
Cell: a = 4.690 Å, c = 7.771 Å
Sr ×1; neighbours 6 Sb at 3.34 Å, 6 Cd at 3.94 Å, 6 Sr at 4.69 Å
Cd ×2; neighbours 4 Sb at 2.86–2.95 Å, 3 Cd at 3.39 Å, 3 Sr at 3.94 Å
Sb ×2; neighbours 4 Cd at 2.86–2.95 Å, 3 Sr at 3.34 Å
Volume 148.0 Å³ per formula unit, formation energy -3.08 eV per formula unit

-----

Crystal structures (computed, ±1.2 kcal/mol per atom)

### Pm2ZnTl
Space group Fm-3m (No. 225), 16 atoms in the conventional cell
Cell: a = 7.475 Å
Pm ×8; neighbours 4 Zn at 3.24 Å, 4 Tl at 3.24 Å, 6 Pm at 3.74 Å
Tl ×4; neighbours 8 Pm at 3.24 Å
Zn ×4; neighbours 8 Pm at 3.24 Å
Volume 104.4 Å³ per formula unit, formation energy -41 kcal/mol
Same arrangement of atoms: LiDy2Pt, Ba2PdAg, Eu2AgHg, Tm2AgAu

### NaLi2Sb
Space group Fm-3m (No. 225), 16 atoms in the conventional cell
Cell: a = 6.757 Å
Na ×4; neighbours 8 Li at 2.93 Å, 6 Sb at 3.38 Å
Li ×8; neighbours 4 Sb at 2.93 Å, 4 Na at 2.93 Å
Sb ×4; neighbours 8 Li at 2.93 Å, 6 Na at 3.38 Å
Volume 77.1 Å³ per formula unit, formation energy -63 kcal/mol
Same arrangement of atoms: PmEuPt2, Mg2DyLu, LaPmZn2, SrLaHg2

-----

AgN polymorphs (calculated, ±7 meV/atom)

a) Pm-3m, 23.0 Å³ per formula unit, energy above the lowest 1561 meV/atom; a = 2.843 Å
   Ag (0.500, 0.500, 0.500): 8 N at 2.46 Å
   N (0.000, 0.000, 0.000): 8 Ag at 2.46 Å

b) P6_3/mmc, 24.0 Å³ per formula unit, energy above the lowest 1393 meV/atom; a = 3.151 Å, c = 5.575 Å
   Ag (0.000, 0.000, 0.000): 6 N at 2.29 Å
   N (0.667, 0.333, 0.750): 6 Ag at 2.29 Å

c) Cmce, 26.5 Å³ per formula unit, energy above the lowest 1513 meV/atom; a = 5.811 Å, b = 5.992 Å, c = 6.089 Å
   Ag (0.500, 0.175, 0.834): 4 N at 2.13–2.16 Å
   N (0.750, 0.922, 0.750): 4 Ag at 2.13–2.16 Å

d) Fm-3m, 23.6 Å³ per formula unit, energy above the lowest 1372 meV/atom; a = 4.554 Å
   Ag (0.000, 0.000, 0.000): 6 N at 2.28 Å
   N (0.000, 0.000, 0.500): 6 Ag at 2.28 Å

e) F-43m, 29.2 Å³ per formula unit, energy above the lowest 1641 meV/atom; a = 4.890 Å
   Ag (0.000, 0.500, 0.500): 4 N at 2.12 Å
   N (0.250, 0.750, 0.250): 4 Ag at 2.12 Å

f) P1, 47.2 Å³ per formula unit, energy above the lowest 0 meV/atom; a = 2.863 Å, b = 4.648 Å, c = 7.122 Å, α = 95.6 °, β = 90.2 °, γ = 90.0 °
   Ag (0.286, 0.829, 0.141): 6 Ag at 2.73–2.86 Å
   Ag (0.786, 0.326, 0.120): 6 Ag at 2.73–2.86 Å
   N (0.963, 0.577, 0.656): 1 N at 1.10 Å
   N (0.965, 0.794, 0.609): 1 N at 1.10 Å

AgN2ClO4 polymorphs (±1.2 kcal/mol)

a) P2_1/c, 115.4 Å³ per formula unit, relative energy 0.0 kcal/mol; a = 6.585 Å, b = 8.648 Å, c = 9.873 Å, β = 124.8 °
   Ag: 5 O at 2.45–2.66 Å, 1 N at 2.49 Å
   N: 1 N at 1.10 Å, 0 to 1 Ag at 2.49 Å
   Cl: 4 O at 1.43–1.46 Å
   O: 1 Cl at 1.43–1.46 Å, 1 to 2 Ag at 2.45–2.66 Å
b) P1, 125.4 Å³ per formula unit, relative energy 58.9 kcal/mol; a = 7.681 Å, b = 7.863 Å, c = 8.466 Å, α = 91.3 °, β = 94.8 °, γ = 99.7 °
   Ag: 3 to 5 O at 2.32–2.61 Å, 1 to 2 N at 2.35–2.78 Å, 0 to 1 Cl at 3.16–3.19 Å
   N: 0 to 1 N at 1.10 Å, 0 to 1 Ag at 2.35–2.78 Å
   Cl: 4 O at 1.42–1.49 Å, 0 to 1 Ag at 3.16–3.19 Å
   O: 1 Cl at 1.42–1.49 Å, 0 to 2 Ag at 2.32–2.61 Å

High-five on the electric purple club! (Haven't gone full head of purple yet, rocking an ombre at this point).

Cut after color, especially if bleach is involved. It will get rid of the damaged ends. And you can do them on the same day, or separate days. Doesn't matter.

I have no idea how to keep my super thick frizzy Italian fro looking nice when it's short. I'd have to straighten it all the time otherwise it just poofs out like crazy. And I've been doing all the curly girl tricks for years. Nothing tames this mop when it's short. I keep it super long so the weight keeps it from

I’ve been asking for a promotion for a year, now. When I first started asking for one, my boss said he needed to see more results from me. But he was able to get a different guy a promotion that has the same experience as me and only a bachelors over my associates degree and had only been there 6 months longer than I

"I look in the mirror and it's hard for me. I am really thin. I want to look fit and beautiful and sexy, and I can't."

I agree and when I found this no-sex-rule out of the blue, I was seriously stunned by it. I mean, I never even got the dreaded "talk" about sex while growing up. I was taught what it was at school, very matter-of-fact like with no BS about it. We were taught about all forms of contraception, including abstinence, and

Nothing actually went wrong day-of, but I had a really horrible time finding a bra to wear with my dress.

He was a virgin until 29 when he had sex with his wife.

"When people sing from the hymn book of abstinence, they want people to do what [Spitzer] did," Dutton added. "It might not be realistic, and we can't put our heads in the sand and believe that."

And the average lifespan was ~50 years so procreating as a teenager was the norm. But you'd think that now, with our advanced society which has better health care and technology that has extended our lifespans, our morals would also evolve.

Blasphemy! Jesus doesn't believe in condoms! Start making babies right away, you're married now!

I don't get it either and I never have. When I learned that my parents were totally against me having sex as a 17 year old (because they never talked about it with me before, but thankfully I had proper sex ed in school) I couldn't understand it. My brain could not wrap around being with someone but not knowing if the

Is it sad that the first example that came to mind was our nation's education system?

You had Minnesota written all over your relocation until you said "not completely shitty climate".

That shiba is saying

No, by passing more laws that are overly involved in people's personal lives. Duh.

This made me laugh/choke on my coffee. Well done.